Success. We all desire it in one way or another. We often look at the ranks of famous achievers for inspiration. From what they eat for breakfast to the toilet paper they use, the habits of successful people have been thoroughly analysed. But is there any reason we should even investigate them at all?

When we look at success, we want to learn from it. We have a drive to become successful, to join the ranks of the achievers or the famous. There are a lot of great lessons to learn from success, be it in leadership or in taking a vision and translating it to a business empire. At the same time, there's also a lot of focus on the wrong parts of success. We fall in the trap of attributing success to things that don't have anything to do with it. One of these are the habits of successful people.

I'm sure you've seen them too, articles like 10 Habits of Ultra Successful People and 5 Daily Habits of Highly Successful People. They are the business blog's version of Get a beach body in six weeks with this simple exercise. Deep down we know it doesn't work that way, but we can't resist reading about it. It's a form of comfort food for the brain, where we are presented simple, actionable changes we can make to realise our potential for success.

That brings me to the real question for this article: why do we attribute certain characteristics to success? And should we? Let's see if we can find some answers by assessing it critically.

Dude with graduation hat
Success tip 1: if you dress for graduation, people will think you have a diploma

What is success?

To ease the discussion, I figured a definition of success should be given. Most definitions don't go beyond succeeding in an area or achieving your goals. While those are absolutely definitions of success, it doesn't determine what successful people are when looked at from a broader societal perspective. Luckily, Business Dictionary has a definition of success that fits this purpose:


Colloquial term used to describe a person that has achieved his or her personal, financial or career goals.

It could also be used to describe an individual that has more objects (money or any other desirable item) relative to another individual. For example, a professional athlete can be called "a success."

We admire success as described in the second statement. When we compare our meager selves to someone like Bill Gates, we find that he's more successful in both monetary and philanthropist ways. He also appears intelligent, reads a lot and is a successful entrepreneur. These are some of the values of success that we see over and over again. The same goes for Steve Jobs, although being less of a philanthropist, and other founders and CEOs of big tech companies.

Stepping outside of the technology bubble for a moment, we see the names of scientists, novelists, musicians, movie stars, athletes and business leaders among the crowd of successful people. It's just about anyone considered in a position of power or publicity. With such a huge diversity, success appears to have some universal measure. That's why I will use the following definition as a refinement on the one by Business Dictionary:

An individual who is perceived to have achievements placing it among the top of his/her field worldwide.

This definition contains both the comparative aspect of success as well as the focus on achievement rather than objects. It allows the inclusion of a broad spectrum of successful people, be it spiritual leaders or those rich a monetary sense. It also covers the successful in outward appearance, such as those who are in huge debt behind the scenes.

Man with newspaper
Success tip 2: wearing red socks keeps failure away

Obsessing over success

What sets successful people apart from the rest of us that they are worth admiring? And why is everyone prone to do so? The best rationale for this phenomenon I encountered comes from Francesco Duina, author of Winning: Reflections on an American Obsession (trough a second-hand source).

Duina states that winning means we're right, much like the popular quote by Walter Benjamin: *"History is written by the victors."* But it's not just about winning, it's about winning in a competitive environment. Whether it's war, business or a sports competition, if you prove to be the best among (relative) equals, you are perceived as a success. The victors are the ones who are right, the ones who get to tell us how we should do things. The losers are left with self-doubt and shame, even though they may have achieved things far beyond the average.

In this line of thought, we see that success is generalised to all aspects of life. Someone who's a successful artist is often seen as a well-rounded, successful person. We look up to them, try to learn from them. In doing this, we tend to forget that success in one area doesn't guarantee success in another. As an example, Steve Jobs, who left a very successful business legacy, wasn't necessarily successful in all aspects of life. He abandoned his daughter and was a jerk a lot of the time. Or take the successful philosopher Jan-Jacques Rousseau, who wrote a book about the right way to raise children while sending his own to foster care without ever seeing them.

Next comes a data listing. The article continues afterwards.
+++
# Mixtures of solids and their lowest-energy products at 0 K (computed, machine-learned potential)

3 OsTe2 + 4 Tm → 3 Os + 2 Tm2Te3   -1416 ± 50 kJ/mol
ThO2 + 15 Be → 2 BeO + Be13Th   -232 ± 30 kJ/mol
CeBr3 + Mn: no products of lower energy found
Nd2Se3 + Lu → LuSe + 2 NdSe   -120 ± 20 kJ/mol

* * *

H2O + SrO = SrH2O2   -76 ± 16 kJ/mol
3 NbBr5 + 7 Ag = 7 AgBr + Nb3Br8   -203 ± 50 kJ/mol
CsBr + Ho: no products of lower energy found
PmBr3 + BiBr3: no products of lower energy found
MoS2 + Pb: no products of lower energy found
3 CdCl2 + 2 Ce = 3 Cd + 2 CeCl3   -934 ± 20 kJ/mol

* * *

NdCl3 + Fe: no products of lower energy found

ZnF2 + VF5: no products of lower energy found

2 Tl2Te + In = 3 Tl + TlInTe2
Formation energies (eV): Tl2Te -0.76; In 0.00; Tl 0.00; TlInTe2 -1.70.
ΔE = 3×(0.00) + 1×(-1.70) − 2×(-0.76) − 1×(0.00) = -0.18 ± 0.3 eV

LiBr + ThBr4: no products of lower energy found

* * *

AlF3 + Ti: no products of lower energy found
15 Sm2Se3 + 4 As2Se3 ⟶ 8 As + 3 Sm10Se19   -212 ± 150 kJ/mol
3 SnSe2 + 4 Al ⟶ 3 Sn + 2 Al2Se3   -641 ± 50 kJ/mol

* * *

TlCl3 + Y ⟶ Tl + YCl3   -705 ± 10 kJ/mol
InI3 + 3 Li ⟶ In + 3 LiI   -593 ± 13 kJ/mol
Sc2O3 + V: no products of lower energy found

* * *

3 TlCl + Tm -> 3 Tl + TmCl3
Formation energies (kcal/mol): TlCl −48.404; Tm 0.000; Tl 0.000; TmCl3 −239.698.
ΔE = 3×(0.000) + 1×(−239.698) − 3×(−48.404) − 1×(0.000) ≈ −94 ± 3 kcal/mol

3 PuF4 + 4 Er -> 3 Pu + 4 ErF3
Formation energies (kcal/mol): PuF4 −438; Er 0; Pu 0; ErF3 −408.
ΔE = 3×(0) + 4×(−408) − 3×(−438) − 4×(0) = −318 ± 9 kcal/mol
+++

It's this manner of admiration that the analysis of habits often falls in. Things like exercising and reading appear to be habits a lot of successful people have. At the same time, it's also possible to name examples of overweight achievers, along with those that don't read for pleasure. The same goes for other habits that have scientific support for pursuing them, such as meditation and journaling.

The problem is that these personal habits don't seem to determine success. Naming them just strengthens our existing views of success. Some may be more common in successful people, but the only data supporting the requirement of such habits to achieve success is based on relatively few examples. While they may bring benefits to you personally, it's very unlikely that there's a direct link between such habits and success.

Edge of a tall building
Success tip 3: taking risks is good for your adrenaline levels

Confirmation and survivorship biases

As I mentioned, articles on successful habits may do nothing more than reinforce our current beliefs. This is one of the two types of cognitive biases I identify as being the most common: confirmation bias and survivorship bias. They both involve looking at success through a coloured lens, missing the right rationale to assess it critically.

Confirmation bias is the tendency to interpret and belief information that strokes with our pre-existing worldviews. If you mention cultural values such as spending time with your loved ones as one of the reasons for success, then people are more likely to believe you. They hold the belief that doing so is a good trait and saying this confirms their view of how the world should work. If I would state that being successful in business means ignoring your family, I would be much more likely to face an angry internet mob. At the same time, I may have an identical lack of evidence compared to the statement we'd interpret as positive.

Another problem often seen in assessing success stems from survivorship bias. In a nutshell: the notion that overly optimistic views come into place because we tend to ignore the failures. This theory was beautifully illustrated in World War II. The Allies were deciding where to put extra armour on their bombers. They looked at the returning planes and decided to armour the places with the most damage. The statistician Abraham Wald questioned this rationale. He noted that the bombers that returned showed where a bomber could take damage and still return home, while those with damage in other places never returned at all.

In applying this theorem to the habits of successful people, we see that someone like Elon Musk is a risk-taker who put his whole fortune in the companies he believes in. It seems to work out quite well for him, but by focusing on his success alone we ignore the many risk-takers who failed and went bankrupt. And there are way more of those than there are Elon Musks. Instead of learning from the hardships Musk overcame, we should perhaps be looking at the hardships that sunk the efforts of other risk-takers.

There are no secrets to success. It is the result of preparation, hard work, and learning from failure.

— Colin Luther Powell, former US general

It may be that it wasn't the risk Musk took that led to his current success. Maybe it was the fact that he was well known for his previous ventures, boosting investor confidence in his new ideas. Perhaps it was his vision of the future that resonated and made people invest for the long term. I don't have the answer, but by focusing only on the risk-taking you may end up making a terrible mistake by following suit.

Taking a one-way only approach to success stops us from seeing the nuances and imperfections in those we admire. We look at the good and strive to be like them in those aspects. While we can learn valuable lessons by looking at those who achieved success, we also should keep thinking critically of our own beliefs.

Man eating
Success tip 4: consume food on a daily basis

A predictor for success?

Does that mean that there are no predictors for success? Well, success most likely doesn't originate in your habits. They may help you achieve your eventual goal, but they aren't the main reason you will be able to. It's much more likely to be determination and a creative idea. Or perhaps the key is being social and having a large network. Heck, maybe it's even the fact that you were born in the right place at the right time. But all those sound like general statements and luck, so is there anything concrete we can relate to success?

Well, research has shown a hint of predictors for success in personality types. A 2009 study that measured the personalities of its respondents and their job performance twice, with a gap of 10 years between measurements, found that there was a correlation between income and job satisfaction and their personality traits. They state that *"Emotionally stable and conscientious participants reported higher incomes and job satisfaction."*

While the study didn't look at the full complexity of the work environment, they were able to establish a statistically significant correlation between personality and job success. This may not be the best way of analysing success for those at the top end of the societal pyramid, but for the average person it may well be. You can test yourself.

Pile of books
Success tip 5: a pile of books on startups makes you look like quite the entrepreneur

Closing Thoughts

Success and habits don't appear to be as related as presented in many articles. With a bit of reasonable critique they fall apart, not standing up to any attempt at falsifying them. What may be more interesting is that there may be a relation between your personality and future career success. A lot of scientists believe that your personality doesn't change much over time, which would mean that you can determine this early on (although this belief is being challenged).

As with everything, take it with a grain of salt. Averages don't make up an individual situation, so don't be deterred if you personality doesn't match the research. The same goes for the habits of successful people. If you think you should read more novels, adopting such a habit doesn't harm anyone. Heck, even those articles can be fun to read.

Right now, it's simply impossible to predict the highest levels of success. If we could, Wall Street would be turned upside down. Success may even turn out to be impossible to predict at all. So many of us want to become famous or head the big new start-up that the sample we get to analyse is just too small to draw population conclusions. But who knows, maybe we're but one longitudinal study of aspiring entrepreneurs away from finding the answer. Until then, we just have to work hard and make the best of it.